____________
Crystal structures (computed, ±0.03 eV per atom)

### TiP4O12
Space group Pbcn (No. 60), 68 atoms in the conventional cell
Cell: a = 12.987 Å, b = 7.825 Å, c = 8.959 Å
Ti ×4 at 0.5000 0.3301 0.7500
P ×8 at 0.6501 0.1667 0.5009
P ×8 at 0.6451 0.4601 0.0173
O ×8 at 0.5720 0.1812 0.6274
O ×8 at 0.5667 0.4780 0.1381
O ×8 at 0.6297 0.0602 0.3727
O ×8 at 0.6149 0.3486 0.8887
O ×8 at 0.6754 0.3599 0.4537
O ×8 at 0.7541 0.1151 0.5879
Volume 227.6 Å³ per formula unit, formation energy -42.91 eV per formula unit

### Ti5PO11
Space group P2_1/c (No. 14), 68 atoms in the conventional cell
Cell: a = 7.500 Å, b = 13.663 Å, c = 9.830 Å, β = 129.54 °
Ti ×4 at 0.7356 0.8274 0.0328
Ti ×4 at 0.0459 0.3341 0.0938
Ti ×4 at 0.7788 0.1769 0.2047
Ti ×4 at 0.9485 0.5074 0.2193
Ti ×4 at 0.5046 0.6536 0.1496
P ×4 at 0.7519 0.3801 0.3721
O ×4 at 0.4967 0.7542 0.0065
O ×4 at 0.7768 0.4068 0.0378
O ×4 at 0.8245 0.0926 0.0641
O ×4 at 0.9799 0.5925 0.0841
O ×4 at 0.0175 0.9106 0.0977
O ×4 at 0.6970 0.5671 0.1763
O ×4 at 0.2622 0.2407 0.1360
O ×4 at 0.2172 0.7577 0.1079
O ×4 at 0.7885 0.9185 0.2118
O ×4 at 0.0278 0.2557 0.2591
O ×4 at 0.5222 0.1079 0.1750
Volume 194.2 Å³ per formula unit, formation energy -51.24 eV per formula unit

### TiP2O7
Space group P-1 (No. 2), 20 atoms in the conventional cell
Cell: a = 6.318 Å, b = 6.392 Å, c = 6.878 Å, α = 86.34 °, β = 62.78 °, γ = 89.39 °
Ti ×2 at 0.1069 0.3424 0.7957
P ×2 at 0.3388 0.6311 0.3404
P ×2 at 0.0621 0.8557 0.7150
O ×2 at 0.8134 0.3498 0.7766
O ×2 at 0.1586 0.1402 0.3016
O ×2 at 0.8622 0.9421 0.2186
O ×2 at 0.2961 0.8185 0.4920
O ×2 at 0.5992 0.6363 0.1812
O ×2 at 0.0679 0.6683 0.8753
O ×2 at 0.2692 0.4380 0.5023
Volume 123.2 Å³ per formula unit, formation energy -26.54 eV per formula unit

### TiP2O8
Space group P1 (No. 1), 22 atoms in the conventional cell
Cell: a = 5.187 Å, b = 6.299 Å, c = 9.384 Å, α = 89.41 °, β = 89.93 °, γ = 89.98 °
Ti ×1 at 0.7350 0.1611 0.6523
Ti ×1 at 0.2649 0.6651 0.3460
P ×1 at 0.2297 0.1661 0.4263
P ×1 at 0.7698 0.6630 0.5724
P ×1 at 0.2571 0.2387 0.8714
P ×1 at 0.7434 0.7566 0.1300
O ×1 at 0.2618 0.3633 0.3334
O ×1 at 0.7382 0.8591 0.6637
O ×1 at 0.4356 0.1660 0.5439
O ×1 at 0.5636 0.6650 0.4549
O ×1 at 0.2990 0.4844 0.8635
O ×1 at 0.7019 0.0010 0.1481
O ×1 at 0.0402 0.1529 0.7844
O ×1 at 0.9617 0.6609 0.2126
O ×1 at 0.2560 0.9700 0.3358
O ×1 at 0.7426 0.4658 0.6646
O ×1 at 0.1595 0.1704 0.0224
O ×1 at 0.8395 0.7049 0.9765
O ×1 at 0.5245 0.1645 0.8347
O ×1 at 0.4767 0.6781 0.1646
O ×1 at 0.9631 0.1679 0.4978
O ×1 at 0.0360 0.6650 0.5006
Volume 153.3 Å³ per formula unit, formation energy -24.01 eV per formula unit

Crystal structures (±3 kJ/mol per atom)

### Ti2P3O12
Space group C2/c (No. 15), 68 atoms in the conventional cell
Cell: a = 14.507 Å, b = 8.742 Å, c = 8.769 Å, β = 125.07 °
Ti ×8 at 0.3882 0.2333 0.4208
P ×4 at 0.5000 0.4627 0.2500
P ×8 at 0.8527 0.6004 0.7344
O ×8 at 0.0563 0.8671 0.1838
O ×8 at 0.2463 0.6680 0.7722
O ×8 at 0.0389 0.3312 0.1015
O ×8 at 0.1601 0.3730 0.4483
O ×8 at 0.8538 0.4257 0.7589
O ×8 at 0.0806 0.9151 0.8915
Volume 227.5 Å³ per formula unit, formation energy -4307 kJ/mol

### Ti4P3O15
Space group Cc (No. 9), 264 atoms in the conventional cell
Cell: a = 7.409 Å, b = 38.581 Å, c = 11.645 Å, β = 108.48 °
Ti: neighbours 6 O at 1.68–2.38 Å
P: neighbours 4 O at 1.50–1.56 Å
O: neighbours 0 to 1 P at 1.50–1.56 Å, 1 to 3 Ti at 1.68–2.38 Å
Volume 263.1 Å³ per formula unit, formation energy -6218 kJ/mol
____________

Copy the lines further up exactly.

Crystal structures (computed, ±0.03 eV per atom)

### TiP4O12
Space group Pbcn (No. 60), 68 atoms in the conventional cell
Cell: a = 12.987 Å, b = 7.825 Å, c = 8.959 Å
Ti ×4 at 0.5000 0.3301 0.7500
P ×8 at 0.6501 0.1667 0.5009
P ×8 at 0.6451 0.4601 0.0173
O ×8 at 0.5720 0.1812 0.6274
O ×8 at 0.5667 0.4780 0.1381
O ×8 at 0.6297 0.0602 0.3727
O ×8 at 0.6149 0.3486 0.8887
O ×8 at 0.6754 0.3599 0.4537
O ×8 at 0.7541 0.1151 0.5879
Volume 227.6 Å³ per formula unit, formation energy -42.91 eV per formula unit

### Ti5PO11
Space group P2_1/c (No. 14), 68 atoms in the conventional cell
Cell: a = 7.500 Å, b = 13.663 Å, c = 9.830 Å, β = 129.54 °
Ti ×4 at 0.7356 0.8274 0.0328
Ti ×4 at 0.0459 0.3341 0.0938
Ti ×4 at 0.7788 0.1769 0.2047
Ti ×4 at 0.9485 0.5074 0.2193
Ti ×4 at 0.5046 0.6536 0.1496
P ×4 at 0.7519 0.3801 0.3721
O ×4 at 0.4967 0.7542 0.0065
O ×4 at 0.7768 0.4068 0.0378
O ×4 at 0.8245 0.0926 0.0641
O ×4 at 0.9799 0.5925 0.0841
O ×4 at 0.0175 0.9106 0.0977
O ×4 at 0.6970 0.5671 0.1763
O ×4 at 0.2622 0.2407 0.1360
O ×4 at 0.2172 0.7577 0.1079
O ×4 at 0.7885 0.9185 0.2118
O ×4 at 0.0278 0.2557 0.2591
O ×4 at 0.5222 0.1079 0.1750
Volume 194.2 Å³ per formula unit, formation energy -51.24 eV per formula unit

### TiP2O7
Space group P-1 (No. 2), 20 atoms in the conventional cell
Cell: a = 6.318 Å, b = 6.392 Å, c = 6.878 Å, α = 86.34 °, β = 62.78 °, γ = 89.39 °
Ti ×2 at 0.1069 0.3424 0.7957
P ×2 at 0.3388 0.6311 0.3404
P ×2 at 0.0621 0.8557 0.7150
O ×2 at 0.8134 0.3498 0.7766
O ×2 at 0.1586 0.1402 0.3016
O ×2 at 0.8622 0.9421 0.2186
O ×2 at 0.2961 0.8185 0.4920
O ×2 at 0.5992 0.6363 0.1812
O ×2 at 0.0679 0.6683 0.8753
O ×2 at 0.2692 0.4380 0.5023
Volume 123.2 Å³ per formula unit, formation energy -26.54 eV per formula unit

### TiP2O8
Space group P1 (No. 1), 22 atoms in the conventional cell
Cell: a = 5.187 Å, b = 6.299 Å, c = 9.384 Å, α = 89.41 °, β = 89.93 °, γ = 89.98 °
Ti ×1 at 0.7350 0.1611 0.6523
Ti ×1 at 0.2649 0.6651 0.3460
P ×1 at 0.2297 0.1661 0.4263
P ×1 at 0.7698 0.6630 0.5724
P ×1 at 0.2571 0.2387 0.8714
P ×1 at 0.7434 0.7566 0.1300
O ×1 at 0.2618 0.3633 0.3334
O ×1 at 0.7382 0.8591 0.6637
O ×1 at 0.4356 0.1660 0.5439
O ×1 at 0.5636 0.6650 0.4549
O ×1 at 0.2990 0.4844 0.8635
O ×1 at 0.7019 0.0010 0.1481
O ×1 at 0.0402 0.1529 0.7844
O ×1 at 0.9617 0.6609 0.2126
O ×1 at 0.2560 0.9700 0.3358
O ×1 at 0.7426 0.4658 0.6646
O ×1 at 0.1595 0.1704 0.0224
O ×1 at 0.8395 0.7049 0.9765
O ×1 at 0.5245 0.1645 0.8347
O ×1 at 0.4767 0.6781 0.1646
O ×1 at 0.9631 0.1679 0.4978
O ×1 at 0.0360 0.6650 0.5006
Volume 153.3 Å³ per formula unit, formation energy -24.01 eV per formula unit

Crystal structures (±3 kJ/mol per atom)

### Ti2P3O12
Space group C2/c (No. 15), 68 atoms in the conventional cell
Cell: a = 14.507 Å, b = 8.742 Å, c = 8.769 Å, β = 125.07 °
Ti ×8 at 0.3882 0.2333 0.4208
P ×4 at 0.5000 0.4627 0.2500
P ×8 at 0.8527 0.6004 0.7344
O ×8 at 0.0563 0.8671 0.1838
O ×8 at 0.2463 0.6680 0.7722
O ×8 at 0.0389 0.3312 0.1015
O ×8 at 0.1601 0.3730 0.4483
O ×8 at 0.8538 0.4257 0.7589
O ×8 at 0.0806 0.9151 0.8915
Volume 227.5 Å³ per formula unit, formation energy -4307 kJ/mol

### Ti4P3O15
Space group Cc (No. 9), 264 atoms in the conventional cell
Cell: a = 7.409 Å, b = 38.581 Å, c = 11.645 Å, β = 108.48 °
Ti: neighbours 6 O at 1.68–2.38 Å
P: neighbours 4 O at 1.50–1.56 Å
O: neighbours 0 to 1 P at 1.50–1.56 Å, 1 to 3 Ti at 1.68–2.38 Å
Volume 263.1 Å³ per formula unit, formation energy -6218 kJ/mol